6-10% leakage rate of methane at a US gas field means that burning natural gas could warm the planet more than coal

The scientists had to wait for optimum weather conditions before measure the methane (Pic: Sonja Wolter, CIRES/NOAA)
By Sophie Yeo
The volume of methane leaking out from oil and gas fields is so high that it could negate the benefits of burning natural gas, researchers have found.
In February last year, scientists from Colorado Boulder University flew an aircraft above the Uintah Basin in Utah, which accounts for about 1% of the US’s natural gas production, following a mass of air as it moved into the region and then flowed out again.
When they looked at their results, they found that the air flowing out of the site consisted of 6-12% more methane than it did when it entered.
This figure is significantly higher than the one suggested by the Environmental Protection Agency, who, in a recent report, suggested that methane leaks made up just 1% of production.
But these previous estimates, the researchers say, depended upon a flawed method of measuring the methane leaks.
“We were very surprised that there was that much methane coming from the area,” said Colm Sweeney, co-author of the study.
He told RTCC, “We went there knowing there were going to be significant emissions, but we didn’t expect that when all was said and done almost 10% of the amount of methane that they’re producing is being leaked from the system.”
According to their report, published this month in Geophysical Research Letters, the lack of reliable and accurate estimates of the amount of gas leaking from production fields existing at the moment is “critical gap in determining the climate impact of the recent increase in US natural gas production”.
It says that “In particular, the methodology used to account for fugitive CH4 [methane] emissions during production is in question.”
According to Sweeney, while the volume of methane being emitted is surprising, it is the use of a new methodology to measure the gas that could prove really important.
The researchers are now repeating the experiment in Denver and Texas, to see if the unexpectedly high amount of methane from Utah is merely an outlier, or whether it is representative of a more deep-rooted flaw in the way in which leakages are measured.
Unrelated to the piece above, simulation data:
~~~
Tautomeric equilibria, computed (gas phase, 298.15 K, from a machine-learned potential, ±0.2 kcal/mol)

tautomer A: tautomer B; ΔH (A to B) (kcal/mol); ΔG (A to B) (kcal/mol)
C=C(O)CC: 2-butanone (CCC(C)=O); -12.0; -13.1
C=C(O)CC: CC=C(C)O; -1.2; -2.1

* * *

Calculated electron affinities of radicals (isolated molecules, 298.15 K, ±2 kJ/mol)

radical	anion	electron affinity (kJ/mol)
CN1CC(C[NH])CC1=O	CN1CC(C[NH-])CC1=O	116
CN1CC([NH])CC1=O	CN1CC([NH-])CC1=O	129
CN1CC[CH]C1=O	CN1CC[CH-]C1=O	136
CN1CC(CN)[CH]C1=O	CN1CC(CN)[CH-]C1=O	158
CN1CC(N)[CH]C1=O	CN1CC(N)[CH-]C1=O	163
CN1CC(S)[CH]C1=O	CN1CC(S)[CH-]C1=O	178
CN1CC(O)[CH]C1=O	CN1CC(O)[CH-]C1=O	192
CN1CC(C=O)[CH]C1=O	CN1CC(C=O)[CH-]C1=O	195
CN1C[C](C=O)CC1=O	CN1C[C-](C=O)CC1=O	196
COC(=O)[C]1CC(=O)N(C(C)=O)C1	COC(=O)[C-]1CC(=O)N(C(C)=O)C1	201
[CH2]C(=O)N1CC(C(=O)OC)CC1=O	[CH2-]C(=O)N1CC(C(=O)OC)CC1=O	203
COC(=O)[C]1CC(=O)N(Br)C1	COC(=O)[C-]1CC(=O)N(Br)C1	210
CN1C[C](S(C)(=O)=O)CC1=O	CN1C[C-](S(C)(=O)=O)CC1=O	220
COC(=O)C1[CH]C(=O)N(Br)C1	COC(=O)C1[CH-]C(=O)N(Br)C1	221
COC(=O)[C]1CC(=O)N(C(=O)O)C1	COC(=O)[C-]1CC(=O)N(C(=O)O)C1	226
CN1CC(S(C)(=O)=O)[CH]C1=O	CN1CC(S(C)(=O)=O)[CH-]C1=O	229
COC(=O)C1[CH]C(=O)N(C(C)=O)C1	COC(=O)C1[CH-]C(=O)N(C(C)=O)C1	233
COC(=O)[C]1CC(=O)N(C#N)C1	COC(=O)[C-]1CC(=O)N(C#N)C1	236
CN1CC([O])CC1=O	CN1CC([O-])CC1=O	236
CN1CC([S])CC1=O	CN1CC([S-])CC1=O	247
COC(=O)C1[CH]C(=O)N(C#N)C1	COC(=O)C1[CH-]C(=O)N(C#N)C1	251
[CH2]S(=O)(=O)C1CC(=O)N(C)C1	[CH2-]S(=O)(=O)C1CC(=O)N(C)C1	252
COC(=O)C1[CH]C(=O)N(C(=O)O)C1	COC(=O)C1[CH-]C(=O)N(C(=O)O)C1	276
COC(=O)C1CC(=O)N(C([O])=O)C1	COC(=O)C1CC(=O)N(C(=O)[O-])C1	378

* * *

## Calculated reaction enthalpies from bond strengths (isolated molecules, 298.15 K, bond dissociation enthalpies in kcal/mol, from a machine-learned potential, ±0.5 kcal/mol)

Cc1cnc(S)nc1 + Br → CBr + Sc1ncccn1: ΔH 7.8 kcal/mol
  broken: C-C in Cc1cnc(S)nc1 106.0, Br-H in Br 87.2
  formed: C-Br in CBr 70.2, C-H in Sc1ncccn1 115.2
~~~
“The most significant result is that it proves that the methodology – the leak rate is interesting, but the methodology is something that we hope will be exploited,” he said.
Climate change
Although the research only takes into account one gas production site on one day, if the results from their improved method of measuring the methane leaks turn out to be replicable across other regions, it could seriously undermine the environmental benefits of burning natural gas in place of gas or oil.
Currently, natural gas is seen as a more efficient energy method of powering the grid. According to statistics from the US Department of Energy, natural gas combustion produces 177% more energy per CO2 molecule formed than coal, and 140% more than oil.
The problem with natural gas is that it is primarily composed of methane, a greenhouse gas that is 25 times more potent than CO2.
A recent study has suggested that if more than 3.2% of natural gas leaks into the atmosphere on its way from the point of extraction to a gas-fired power plant, the electricity produced will have a larger immediate climate impact than that from a coal-fired plant.
The 6-10% figure measured at the Uintah Basin is in excess of this, and could therefore offset the benefits of natural gas over other fossil fuels.
A natural gas revival
Such findings are likely to be painful for US energy authorities if they turn out to be widely applicable, as the country is currently turning to natural gas as a domestic energy source that is reducing both bills and greenhouse gas emissions.
According to the EPA, greenhouse gas emissions in 2011 were 6.9% below 2005 levels, which is partly attributed to the growth of the natural gas industry. Sweeney says that further application of their methodology would be necessary to get the EPA to adjust their emissions estimates.
The Uintah Basin is an old gas field that is currently undergoing a revival due to shale reserves that are now accessible through fracking.
Sweeney says that the methodology they used cannot specifically attribute the escaped methane to any particular part of the production process.
He says, “All we know is that somewhere there is leaking going on, and in the system it might be the gas from the actual wells, it might be through distribution, or it might be at the processing station stage, but somewhere in that production side of things, methane is leaking.”